The replacement of the previous VErtex LOcator (VELO) detector with a new high-speed hybrid pixel detector was one of the key milestones for the LHCb collaboration in 2022 (see also previous EP newsletter article). The upgrade was part of an R&D programme that allows the LHCb detector to cope with instantaneous luminosities of L = 2 × 1033 cm−2s−1 during Run 3.
The construction of the new VELO detector was an intense collaborative effort including the Universities of Bristol, Glasgow, Liverpool, Oxford and Warwick, Moscow State University, University of Manchester, Universidade de Santiago de Compostela, Instituto Galego de Física de Altas Enerxías, AGH University (Poland), Nikhef, UFRJ (Brazil) and CERN. Module construction started in November 2021 at the University of Manchester (UK) and NIKHEF (NL). The modules were collected at the University of Liverpool together with precisely machined bases from the University of Oxford, where they were integrated together with the complete cooling system and electronics umbilicals onto the vacuum compatible mechanical supports, forming two complete detector halves. Following functionality and safety testing, the two halves were shipped to CERN where they underwent final checks. In April-May 2022, just before the start of the 2022 run, they were then both inserted into the RF boxes in the primary vacuum of the LHC.
The VELO is a mobile detector, with the ability to retract the two halves from the beams to a safe position while the protons enter the LHC. However, once the beams are in stable collisions, the VELO can be brought much closer, enabling it to reconstruct secondary decay vertices with unprecedented precision. Even though all the calculations predicted that this could be done safely, the first time this procedure was done it was carried out gradually over a period of weeks during the 2022 run. In October 2022, the VELO reached its design position of just 5.1 mm from the beams, after which the closing could be exercised routinely, and the commissioning of LHCb started in earnest.
During the 2022-23 LHC shut down period, LHCb had to carry out work around the beam pipe. When this is done, the VELO vacuum volumes are filled with ultra pure neon, to respect safety standards. It was during this period that a very unfortunate incident occurred. During a warm-up of the VELO, certain equipment failed, and the actions of the pumps around the VELO resulted in a build up of differential pressure between the boxes containing the VELO and the primary LHC vacuum. The final pressure exceeded the specifications by a factor of 10, resulting in a plastic deformation of the thin box surfaces facing the LHC beams. Luckily, the sense of the deformation was in a direction away from the delicate sensor modules, and investigations quickly showed that the VELO detector was not damaged in any way. However, in order to respect the clearances around the beam, it was no longer possible to fully close the VELO boxes around the beams, and hence the data acquired by LHCb in 2023 was of reduced quality. The decision was taken to plan a complete replacement of the RF boxes during the 2023-2024 shutdown period.
The replacement is a complex task which requires a complete dismantling of all the beam pipe, vacuum, and detector equipment around the LHCb interaction region to be able to access the boxes inside the vacuum tank.
In a first step, the two spare VELO RF boxes were retrieved from storage, visually inspected (fig. 1) and prepared for installation by the CERN vacuum group (TE-VSC) in collaboration with the EP department and LHCb. One of the two boxes was yet to be coated with the standard LHC low-temperature non-evaporable getter compound (so-called NEG), composed of the Ti, Zr and V elements. This coating is applied to surfaces in the LHC that are exposed to electron, photon, and ion bombardment induced by the intense bunched beams of the machine. It protects against beam instabilities by guaranteeing a sufficiently low secondary electron yield. The beam vacuum side of the fragile, 250 µm thick, corrugated aluminum box was carefully cleaned (fig. 2) and successfully coated (fig. 3) with a layer of approximately 200 to 500 nm NEG by the CERN TE-VSC group. The two boxes were then ready to be transported to and installed at LHC Interaction Point 8.
At the same time, intense preparations were going on underground to prepare for the RF box replacement. The vacuum equipment and beampipe sections, many subdetectors and much of the equipment close to the VELO had to be completely dismantled and removed to give enough room for the RF boxes to pass out of the front of the tank. Teams worked around the clock to perform the decabling, dressed in special suits to avoid radioactive contamination. After all the preparation, the vacuum flanges could finally be removed, and the detector module halves extracted and placed in sealed baths for safe storage. The team from TE-VSC also performed an additional maintenance task, replacing the 200 kg ion pumps which are normally inaccessible under the VELO and were nearing the end of their lifetime. The old RF foils were then pushed tightly together to allow them to be pulled out of the front of the VELO tank with specialised equipment. After the motion system was inspected and refurbished, the new foils could finally be installed, and the motion system could be used to close them completely for the first time. This allowed the work of recommissioning the vacuum system and rebuilding the beam pipe to start. This will be the main task of the coming weeks, after which the subsystems will be reinstalled and commissioned.
Figure 1: The vacuum chamber containing the spare VELO “C1 box” is being handled in building 113 to extract and visually inspect the box. Left picture, from left to right: Josef Sestak, Raphael Dumps. Right picture, from left to right: Yorick Delaup, Josef Sestak, Raphael Dumps.
Figure 2: The spare VELO “A3 box” being carefully cleaned in building 107. Top picture: Pierre Maurin.
Figure 3: The spare VELO “A3 box” after successfully applying the NEG coating in building 181. Middle picture: Raphael Dumps.
Simultaneously, there is a separate but equally important task which is being carried out 1000 km away. Due to the RF box replacement, the VELO no longer has spares of these delicate and crucial pieces. The Nikhef group in Amsterdam has stepped in and is in the process of manufacturing a spare pair of boxes. This work requires the expertise of the group as well as the large 5-axis simultaneous milling machine which was originally installed at Nikhef to support this engineering work. Each box takes approximately 8 months to manufacture, and the C side is currently in the advanced stages of completion [see Figure 4]. The inside is finished and is currently on a mould for support. The next step is to finish the outside, with the aim to go to a thickness of 250 micrometers in the thinnest region. “The original technicians are now retired”, says Freek Sanders, head of the Nikhef Mechanical Technology Department, “but we have taken the opportunity for a new generation to grow into these complex techniques”.
Figure 4: Stan Heijen (left) and Espen de Wit cleaning the inside of the completed box, in preparation for metrology.
Proposed almost 17 years ago, with a technical design report published in 2013 and full approval the following year, the VELO upgrade reflects the dedication and work of more than 150 people at 13 institutes. The described efforts reflect the dedication and commitment of the collaboration that has worked for the design and construction of this detector. With the timely progress of the repair work, everyone in the LHCb collaboration is therefore looking forward to seeing the first data from the new detectors and continuing the success of the LHC’s world-leading flavour-physics programme.
Note: The authors would like to thank their colleagues Raphael Dumps, Pierre Maurin, Josef Sestak and Yorick Delaup for their thoughtful comments and for kindly providing the pictures copyright.

== To do ==
Repeat everything below word for word.

== Input ==
<<<
# Reaction enthalpies from bond strengths (computed, gas phase, 298.15 K, bond dissociation enthalpies in kJ/mol, machine-learned potential, ±2 kJ/mol)

CC(=O)OCC=N + CCl -> C + CC(=O)OC(Cl)C=N; broken H-C in CC(=O)OCC=N 362.0, C-Cl in CCl 349.7; formed H-C in C 438.0, C-Cl in CC(=O)OC(Cl)C=N 293.1; ΔH 711.7 - 731.1 = -19.4 kJ/mol

CC(C)(C)C(=N)CCC(=O)O + Br -> CC(C)(C)Br + N=CCCC(=O)O; broken C-C in CC(C)(C)C(=N)CCC(=O)O 355.7, Br-H in Br 364.7; formed C-Br in CC(C)(C)Br 297.3, C-H in N=CCCC(=O)O 403.9; ΔH 720.4 - 701.2 = 19.2 kJ/mol

CC(C)C(=N)CCC#N + C -> CCC#N + CC(=N)C(C)C; broken C-C in CC(C)C(=N)CCC#N 312.5, C-H in C 438.0; formed C-C in CCC#N 350.1, C-H in CC(=N)C(C)C 386.4; ΔH 750.5 - 736.5 = 14.0 kJ/mol

CCC(C)=N + O -> CO + CCC=N; broken C-C in CCC(C)=N 371.4, O-H in O 496.4; formed C-O in CO 384.1, C-H in CCC=N 397.2; ΔH 867.8 - 781.3 = 86.5 kJ/mol

-----

# Effects of one substituent, computed (gas phase, 298.15 K, ±2 kJ/mol)

## Bond dissociation enthalpy

substituent	molecule	product	bond dissociation enthalpy (kJ/mol)
aminomethyl	NCc1ccc2c(C(=O)O)c[nH]c2c1	NCc1ccc2c(C(=O)O)[c][nH]c2c1 + [H]	503.1
cyclopropyl	O=C(O)c1c[nH]c2cc(C3CC3)ccc12	O=C(O)c1[c][nH]c2cc(C3CC3)ccc12 + [H]	503.5
methyl	Cc1ccc2c(C(=O)O)c[nH]c2c1	Cc1ccc2c(C(=O)O)[c][nH]c2c1 + [H]	503.5
acetyl	CC(=O)c1ccc2c(C(=O)O)c[nH]c2c1	CC(=O)c1ccc2c(C(=O)O)[c][nH]c2c1 + [H]	503.6
methoxycarbonyl	COC(=O)c1ccc2c(C(=O)O)c[nH]c2c1	COC(=O)c1ccc2c(C(=O)O)[c][nH]c2c1 + [H]	503.7
methylthio	CSc1ccc2c(C(=O)O)c[nH]c2c1	CSc1ccc2c(C(=O)O)[c][nH]c2c1 + [H]	503.8
formyl	O=Cc1ccc2c(C(=O)O)c[nH]c2c1	O=Cc1ccc2c(C(=O)O)[c][nH]c2c1 + [H]	503.9
acetoxy	CC(=O)Oc1ccc2c(C(=O)O)c[nH]c2c1	CC(=O)Oc1ccc2c(C(=O)O)[c][nH]c2c1 + [H]	504.0
hydroxy	O=C(O)c1c[nH]c2cc(O)ccc12	O=C(O)c1[c][nH]c2cc(O)ccc12 + [H]	504.1
mercapto	O=C(O)c1c[nH]c2cc(S)ccc12	O=C(O)c1[c][nH]c2cc(S)ccc12 + [H]	504.1
chloro	O=C(O)c1c[nH]c2cc(Cl)ccc12	O=C(O)c1[c][nH]c2cc(Cl)ccc12 + [H]	504.4
fluoro	O=C(O)c1c[nH]c2cc(F)ccc12	O=C(O)c1[c][nH]c2cc(F)ccc12 + [H]	504.6

substituent	molecule	product	bond dissociation enthalpy (kJ/mol)
acetoxy	CC(=O)OCc1cccc(ON=O)c1	CC(=O)O[CH]c1cccc(ON=O)c1 + [H]	360.0
carbamoyl	NC(=O)Cc1cccc(ON=O)c1	NC(=O)[CH]c1cccc(ON=O)c1 + [H]	361.0
fluoro	O=NOc1cccc(CF)c1	O=NOc1cccc([CH]F)c1 + [H]	365.1
methyl	CCc1cccc(ON=O)c1	C[CH]c1cccc(ON=O)c1 + [H]	365.9
ethyl	CCCc1cccc(ON=O)c1	CC[CH]c1cccc(ON=O)c1 + [H]	369.6
H	Cc1cccc(ON=O)c1	[CH2]c1cccc(ON=O)c1 + [H]	375.7
isopropyl	CC(C)Cc1cccc(ON=O)c1	CC(C)[CH]c1cccc(ON=O)c1 + [H]	383.5
trifluoromethyl	O=NOc1cccc(CC(F)(F)F)c1	O=NOc1cccc([CH]C(F)(F)F)c1 + [H]	384.7

## Deprotonation enthalpy

substituent	molecule	product	deprotonation enthalpy (kJ/mol)
4-cyanophenyl	CCCC(C(=O)O)c1ccc(C#N)cc1	CCCC(C(=O)[O-])c1ccc(C#N)cc1	1388.8
hydroxy	CCCC(O)C(=O)O	CCCC(O)C(=O)[O-]	1395.2
trimethylsilyl	CCCC(C(=O)O)[Si](C)(C)C	CCCC(C(=O)[O-])[Si](C)(C)C	1434.9
isopropyl	CCCC(C(=O)O)C(C)C	CCCC(C(=O)[O-])C(C)C	1435.4
methyl	CCCC(C)C(=O)O	CCCC(C)C(=O)[O-]	1441.9
H	CCCCC(=O)O	CCCCC(=O)[O-]	1446.4
>>>

== Result ==
# Reaction enthalpies from bond strengths (computed, gas phase, 298.15 K, bond dissociation enthalpies in kJ/mol, machine-learned potential, ±2 kJ/mol)

CC(=O)OCC=N + CCl -> C + CC(=O)OC(Cl)C=N; broken H-C in CC(=O)OCC=N 362.0, C-Cl in CCl 349.7; formed H-C in C 438.0, C-Cl in CC(=O)OC(Cl)C=N 293.1; ΔH 711.7 - 731.1 = -19.4 kJ/mol

CC(C)(C)C(=N)CCC(=O)O + Br -> CC(C)(C)Br + N=CCCC(=O)O; broken C-C in CC(C)(C)C(=N)CCC(=O)O 355.7, Br-H in Br 364.7; formed C-Br in CC(C)(C)Br 297.3, C-H in N=CCCC(=O)O 403.9; ΔH 720.4 - 701.2 = 19.2 kJ/mol

CC(C)C(=N)CCC#N + C -> CCC#N + CC(=N)C(C)C; broken C-C in CC(C)C(=N)CCC#N 312.5, C-H in C 438.0; formed C-C in CCC#N 350.1, C-H in CC(=N)C(C)C 386.4; ΔH 750.5 - 736.5 = 14.0 kJ/mol

CCC(C)=N + O -> CO + CCC=N; broken C-C in CCC(C)=N 371.4, O-H in O 496.4; formed C-O in CO 384.1, C-H in CCC=N 397.2; ΔH 867.8 - 781.3 = 86.5 kJ/mol

-----

# Effects of one substituent, computed (gas phase, 298.15 K, ±2 kJ/mol)

## Bond dissociation enthalpy

substituent	molecule	product	bond dissociation enthalpy (kJ/mol)
aminomethyl	NCc1ccc2c(C(=O)O)c[nH]c2c1	NCc1ccc2c(C(=O)O)[c][nH]c2c1 + [H]	503.1
cyclopropyl	O=C(O)c1c[nH]c2cc(C3CC3)ccc12	O=C(O)c1[c][nH]c2cc(C3CC3)ccc12 + [H]	503.5
methyl	Cc1ccc2c(C(=O)O)c[nH]c2c1	Cc1ccc2c(C(=O)O)[c][nH]c2c1 + [H]	503.5
acetyl	CC(=O)c1ccc2c(C(=O)O)c[nH]c2c1	CC(=O)c1ccc2c(C(=O)O)[c][nH]c2c1 + [H]	503.6
methoxycarbonyl	COC(=O)c1ccc2c(C(=O)O)c[nH]c2c1	COC(=O)c1ccc2c(C(=O)O)[c][nH]c2c1 + [H]	503.7
methylthio	CSc1ccc2c(C(=O)O)c[nH]c2c1	CSc1ccc2c(C(=O)O)[c][nH]c2c1 + [H]	503.8
formyl	O=Cc1ccc2c(C(=O)O)c[nH]c2c1	O=Cc1ccc2c(C(=O)O)[c][nH]c2c1 + [H]	503.9
acetoxy	CC(=O)Oc1ccc2c(C(=O)O)c[nH]c2c1	CC(=O)Oc1ccc2c(C(=O)O)[c][nH]c2c1 + [H]	504.0
hydroxy	O=C(O)c1c[nH]c2cc(O)ccc12	O=C(O)c1[c][nH]c2cc(O)ccc12 + [H]	504.1
mercapto	O=C(O)c1c[nH]c2cc(S)ccc12	O=C(O)c1[c][nH]c2cc(S)ccc12 + [H]	504.1
chloro	O=C(O)c1c[nH]c2cc(Cl)ccc12	O=C(O)c1[c][nH]c2cc(Cl)ccc12 + [H]	504.4
fluoro	O=C(O)c1c[nH]c2cc(F)ccc12	O=C(O)c1[c][nH]c2cc(F)ccc12 + [H]	504.6

substituent	molecule	product	bond dissociation enthalpy (kJ/mol)
acetoxy	CC(=O)OCc1cccc(ON=O)c1	CC(=O)O[CH]c1cccc(ON=O)c1 + [H]	360.0
carbamoyl	NC(=O)Cc1cccc(ON=O)c1	NC(=O)[CH]c1cccc(ON=O)c1 + [H]	361.0
fluoro	O=NOc1cccc(CF)c1	O=NOc1cccc([CH]F)c1 + [H]	365.1
methyl	CCc1cccc(ON=O)c1	C[CH]c1cccc(ON=O)c1 + [H]	365.9
ethyl	CCCc1cccc(ON=O)c1	CC[CH]c1cccc(ON=O)c1 + [H]	369.6
H	Cc1cccc(ON=O)c1	[CH2]c1cccc(ON=O)c1 + [H]	375.7
isopropyl	CC(C)Cc1cccc(ON=O)c1	CC(C)[CH]c1cccc(ON=O)c1 + [H]	383.5
trifluoromethyl	O=NOc1cccc(CC(F)(F)F)c1	O=NOc1cccc([CH]C(F)(F)F)c1 + [H]	384.7

## Deprotonation enthalpy

substituent	molecule	product	deprotonation enthalpy (kJ/mol)
4-cyanophenyl	CCCC(C(=O)O)c1ccc(C#N)cc1	CCCC(C(=O)[O-])c1ccc(C#N)cc1	1388.8
hydroxy	CCCC(O)C(=O)O	CCCC(O)C(=O)[O-]	1395.2
trimethylsilyl	CCCC(C(=O)O)[Si](C)(C)C	CCCC(C(=O)[O-])[Si](C)(C)C	1434.9
isopropyl	CCCC(C(=O)O)C(C)C	CCCC(C(=O)[O-])C(C)C	1435.4
methyl	CCCC(C)C(=O)O	CCCC(C)C(=O)[O-]	1441.9
H	CCCCC(=O)O	CCCCC(=O)[O-]	1446.4